[Input]
## Crystal structures of RbCoO2 (calculated, machine-learned potential, ±7 meV/atom)

1) Pbca, 64.3 Å³ per formula unit, relative energy 0 meV/atom; a = 5.606 Å, b = 11.263 Å, c = 16.291 Å
   Rb (0.309, 0.238, 0.186): 9 O at 2.89–3.72 Å
   Rb (0.255, 0.483, 0.063): 8 O at 2.79–3.51 Å
   Co (0.208, 0.740, 0.436): 4 O at 1.84–1.86 Å
   Co (0.256, 0.494, 0.312): 4 O at 1.84 Å
   O (0.173, 0.404, 0.897): 2 Co at 1.84–1.86 Å, 4 Rb at 2.79–3.51 Å
   O (0.809, 0.159, 0.652): 2 Co at 1.84 Å, 4 Rb at 2.89–3.30 Å
   O (0.946, 0.979, 0.779): 2 Co at 1.84 Å, 4 Rb at 2.82–3.33 Å
   O (0.412, 0.711, 0.018): 2 Co at 1.85 Å, 5 Rb at 2.80–3.72 Å

2) Fd-3m, 72.8 Å³ per formula unit, relative energy 103 meV/atom; a = 8.351 Å; origin choice 2
   Rb (0.375, 0.875, 0.875): 12 O at 3.46 Å
   Co (0.375, 0.375, 0.875): 4 O at 1.81 Å
   O (0.500, 0.000, 0.500): 2 Co at 1.81 Å, 6 Rb at 3.46 Å

---

## Crystal structures of RbCr2S4

A) Pnma, 157.1 Å³ per formula unit, energy above the lowest 78 meV/atom; a = 13.370 Å, b = 3.401 Å, c = 13.816 Å
   Rb: 8 S at 3.21–3.49 Å
   Cr: 5 to 6 S at 2.22–2.44 Å
   S: 2 to 3 Cr at 2.22–2.44 Å, 1 to 3 Rb at 3.21–3.49 Å
B) P-1, 156.5 Å³ per formula unit, energy above the lowest 19 meV/atom; a = 3.503 Å, b = 5.743 Å, c = 8.246 Å, α = 74.5 °, β = 78.2 °, γ = 87.9 °
   Rb: 8 S at 3.22–4.24 Å
   Cr: 6 S at 2.34–2.41 Å
   S: 3 Cr at 2.34–2.41 Å, 2 Rb at 3.22–4.24 Å
C) Pca2_1, 145.5 Å³ per formula unit, energy above the lowest 302 meV/atom; a = 11.366 Å, b = 8.257 Å, c = 12.403 Å
   Rb: 10 S at 3.01–4.25 Å
   Cr: 5 to 6 S at 2.20–2.63 Å
   S: 2 to 3 Cr at 2.20–2.63 Å, 1 to 3 Rb at 3.01–4.25 Å
D) I4_1md, 151.2 Å³ per formula unit, energy above the lowest 273 meV/atom; a = 8.184 Å, c = 9.033 Å
   Rb: 8 S at 2.91–3.91 Å
   Cr: 6 S at 2.37–2.59 Å
   S: 3 Cr at 2.37–2.59 Å, 2 Rb at 2.91–3.91 Å
E) Pnma, 133.6 Å³ per formula unit, energy above the lowest 89 meV/atom; a = 11.543 Å, b = 3.555 Å, c = 13.023 Å
   Rb: 9 S at 3.09–3.86 Å
   Cr: 6 S at 2.35–2.54 Å
   S: 3 Cr at 2.35–2.54 Å, 2 to 3 Rb at 3.09–3.86 Å
F) Pmmn, 157.6 Å³ per formula unit, energy above the lowest 0 meV/atom; a = 6.774 Å, b = 15.822 Å, c = 5.881 Å
   Rb: 6 S at 3.19–3.32 Å
   Cr: 6 S at 2.37–2.39 Å
   S: 3 Cr at 2.37–2.39 Å, 1 to 2 Rb at 3.19–3.32 Å

---

## Crystal structures of RbCrI3 (±0.8 kcal/mol)

a) P-1, 188.8 Å³ per formula unit, relative energy 0.0 kcal/mol; a = 7.133 Å, b = 7.668 Å, c = 7.931 Å, α = 61.9 °, β = 85.9 °, γ = 80.5 °
   Rb (0.277, 0.697, 0.632): 10 I at 3.60–4.55 Å
   Cr (0.000, 0.000, 0.000): 6 I at 2.74–3.15 Å
   Cr (0.500, 0.000, 0.000): 6 I at 2.77–3.10 Å
   I (0.165, 0.167, 0.181): 2 Cr at 2.74–3.10 Å, 3 Rb at 3.60–4.48 Å
   I (0.299, 0.682, 0.125): 2 Cr at 2.77–2.79 Å, 3 Rb at 3.73–4.07 Å
   I (0.286, 0.191, 0.665): 2 Cr at 2.78–3.15 Å, 4 Rb at 3.73–4.55 Å

b) C2/c, 188.5 Å³ per formula unit, relative energy 0.1 kcal/mol; a = 13.517 Å, b = 7.916 Å, c = 14.212 Å, β = 97.4 °
   Rb (0.839, 0.523, 0.633): 10 I at 3.60–4.55 Å
   Cr (0.000, 0.000, 0.500): 6 I at 2.74–3.14 Å
   Cr (0.000, 0.969, 0.250): 6 I at 2.75–3.09 Å
   I (0.672, 0.515, 0.916): 2 Cr at 2.74–3.09 Å, 3 Rb at 3.60–4.08 Å
   I (0.912, 0.728, 0.352): 2 Cr at 2.75–3.14 Å, 4 Rb at 3.71–4.55 Å
   I (0.917, 0.784, 0.856): 2 Cr at 2.78 Å, 3 Rb at 3.81–3.96 Å

---

## Crystal structures of RbCrS2O8 (±1.9 kcal/mol)

1) P-3, 162.0 Å³ per formula unit, energy above the lowest 0.0 kcal/mol; a = 4.765 Å, c = 8.239 Å
   Rb (0.000, 0.000, 0.500): 12 O at 2.93–3.34 Å

[To do]
Write out the line further up that has "lowest 273".

[Result]
D) I4_1md, 151.2 Å³ per formula unit, energy above the lowest 273 meV/atom; a = 8.184 Å, c = 9.033 Å